=====
# Relaxed crystal structure (calculated, machine-learned potential, ±5 kJ/mol per atom)

### Ti2CrAl
Space group P4/mmm (No. 123), 4 atoms in the conventional cell
Cell: a = 3.145 Å, c = 6.138 Å
Ti ×2 at 0.5000 0.5000 0.2714; neighbours 4 Cr at 2.63 Å, 4 Al at 2.78 Å, 6 Ti at 2.81–3.33 Å
Al ×1 at 0.0000 0.0000 0.0000; neighbours 8 Ti at 2.78 Å, 2 Cr at 3.07 Å
Cr ×1 at 0.0000 0.0000 0.5000; neighbours 8 Ti at 2.63 Å, 2 Al at 3.07 Å, 4 Cr at 3.15 Å
Volume 60.7 Å³ per formula unit, formation energy −90 kJ/mol
Same arrangement of atoms: Pd2CuAl, MgAg2Zn

# Relaxed crystal structure (±0.7 kcal/mol per atom)

CaLu2SnO6
Space group Fm-3m (No. 225), 40 atoms in the conventional cell
Cell: a = 8.109 Å
Ca ×4 at 0.0000 0.5000 0.5000
Lu ×8 at 0.2500 0.2500 0.2500
Sn ×4 at 0.5000 0.0000 0.0000
O ×24 at 0.2580 0.5000 0.5000
Volume 133.3 Å³ per formula unit, formation energy -560 kcal/mol
Same arrangement of atoms: K2NaLaCl6, Rb2LaAuCl6, RbK2YCl6, K2LiSbF6


## Crystal structures (computed, ±0.03 eV per atom)

Al2S3
Space group P6_1 (No. 169), 30 atoms in the conventional cell
Cell: a = 6.477 Å, c = 17.056 Å
Al ×6 at 0.6593 0.0119 0.5491
Al ×6 at 0.6990 0.0043 0.1841
S ×6 at 0.3415 0.3380 0.3483
S ×6 at 0.6650 0.9523 0.0402
S ×6 at 0.6486 0.6937 0.4957
Volume 103.3 Å³ per formula unit, formation energy -6.55 eV per formula unit
Same arrangement of atoms: In2Se3

Al2S3
Space group I4_1/amd (No. 141), 80 atoms in the conventional cell, origin choice 2
Cell: a = 6.999 Å, c = 29.736 Å
Al ×8 at 0.5000 0.7500 0.5453
Al ×16 at 0.5000 0.9790 0.6681
Al ×8 at 0.5000 0.5000 0.0000
S ×16 at 0.5000 0.9926 0.7495
S ×16 at 0.7700 0.2500 0.8368
S ×16 at 0.0000 0.0111 0.5784
Volume 91.0 Å³ per formula unit, formation energy -6.61 eV per formula unit
Same arrangement of atoms: In2S3

ZnAl2Se2S2
Space group Pm (No. 6), 7 atoms in the conventional cell
Cell: a = 6.220 Å, b = 3.735 Å, c = 6.775 Å, β = 90.57 °
Al ×1 at 0.5280 0.5000 0.8295
Al ×1 at 0.9665 0.5000 0.1495
Zn ×1 at 0.5177 0.0000 0.3509
Se ×1 at 0.3649 0.5000 0.1579
Se ×1 at 0.3552 0.0000 0.6732
S ×1 at 0.8905 0.0000 0.3330
S ×1 at 0.8772 0.5000 0.8393
Volume 157.4 Å³ per formula unit, formation energy -7.69 eV per formula unit

Sm9AlSi3S21
Space group R3 (No. 146), 204 atoms in the conventional cell
Cell: a = 17.236 Å, c = 16.881 Å
Sm ×9 at 0.5006 0.1355 0.4763
Sm ×9 at 0.1701 0.4660 0.4840
Sm ×9 at 0.8465 0.8116 0.4794
Sm ×9 at 0.1635 0.1999 0.6445
Sm ×9 at 0.1652 0.1991 0.3167
Sm ×9 at 0.8209 0.5217 0.3117
Al ×3 at 0.0000 0.0000 0.2356
Al ×3 at 0.0000 0.0000 0.7357
Si ×9 at 0.6693 0.6656 0.6182
Si ×9 at 0.6665 0.0026 0.4515
S ×9 at 0.8550 0.9739 0.4847
S ×9 at 0.8716 0.9796 0.1590
S ×9 at 0.8680 0.9740 0.8137
S ×9 at 0.4774 0.6925 0.6508
S ×9 at 0.1295 0.0232 0.6594
S ×9 at 0.1312 0.0232 0.3135
S ×9 at 0.6717 0.6734 0.4084
S ×9 at 0.6617 0.9976 0.5750
S ×9 at 0.7733 0.6483 0.5693
S ×9 at 0.7685 0.6477 0.2353
S ×9 at 0.0964 0.3061 0.5710
S ×9 at 0.2328 0.3584 0.7356
S ×9 at 0.2357 0.3577 0.4035
S ×9 at 0.8936 0.6824 0.4032
Volume 723.9 Å³ per formula unit, formation energy -65.77 eV per formula unit
Same arrangement of atoms: Y9AlGe3S21, Sm9InSi3S21, La9InSi3S21

* * *

Tl3Al7S12
Space group P2_1 (No. 4), 44 atoms in the conventional cell
Cell: a = 9.019 Å, b = 12.311 Å, c = 9.517 Å, β = 95.87 °
Al ×2 at 0.5335 0.2845 0.9705; neighbours 4 S at 2.22–2.30 Å
Al ×2 at 0.7868 0.7668 0.8035; neighbours 4 S at 2.21–2.28 Å
Al ×2 at 0.1941 0.3717 0.8226; neighbours 4 S at 2.22–2.30 Å
=====

Copy the lines before this from the one with "4), 44" on.

Space group P2_1 (No. 4), 44 atoms in the conventional cell
Cell: a = 9.019 Å, b = 12.311 Å, c = 9.517 Å, β = 95.87 °
Al ×2 at 0.5335 0.2845 0.9705; neighbours 4 S at 2.22–2.30 Å
Al ×2 at 0.7868 0.7668 0.8035; neighbours 4 S at 2.21–2.28 Å
Al ×2 at 0.1941 0.3717 0.8226; neighbours 4 S at 2.22–2.30 Å